How to Create Brand and Manufacturer In Sellercloud
=====
## Crystal structures (calculated, ±0.03 eV/atom)

### CaCuCr2O7
Space group P2/c (No. 13), 66 atoms in the conventional cell
Cell: a = 9.791 Å, b = 8.854 Å, c = 10.177 Å, β = 90.97 °
Ca ×4 at 0.6860 0.5553 0.5609; neighbours 7 O at 2.32–2.50 Å
Ca ×2 at 0.0000 0.0741 0.7500; neighbours 6 O at 2.29–2.34 Å
Cr ×4 at 0.6630 0.7890 0.2903; neighbours 4 O at 1.63–1.77 Å
Cr ×4 at 0.6611 0.2550 0.3790; neighbours 4 O at 1.66–1.79 Å
Cr ×4 at 0.9786 0.7147 0.9602; neighbours 4 O at 1.62–1.79 Å
Cu ×4 at 0.3117 0.0543 0.4107; neighbours 4 O at 1.90–2.01 Å
Cu ×2 at 0.0000 0.5463 0.2500; neighbours 4 O at 1.92–1.94 Å
O ×4 at 0.6901 0.2100 0.9544; neighbours 1 Cr at 1.69 Å, 1 Cu at 1.95 Å, 1 Ca at 2.34 Å
O ×4 at 0.3270 0.2272 0.2831; neighbours 1 Cr at 1.67 Å, 1 Cu at 2.01 Å, 1 Ca at 2.50 Å
O ×2 at 0.5000 0.1375 0.7500; neighbours 2 Cr at 1.77 Å
O ×4 at 0.0142 0.1155 0.0985; neighbours 1 Cr at 1.62 Å, 1 Ca at 2.29 Å
O ×4 at 0.4538 0.6191 0.5731; neighbours 1 Cr at 1.66 Å, 2 Ca at 2.35–2.46 Å
O ×4 at 0.7663 0.0846 0.7117; neighbours 1 Cr at 1.72 Å, 1 Cu at 1.90 Å, 1 Ca at 2.32 Å
O ×4 at 0.8090 0.6425 0.9352; neighbours 2 Cr at 1.79 Å, 1 Ca at 2.49 Å
O ×4 at 0.9834 0.2932 0.8780; neighbours 1 Cr at 1.68 Å, 1 Cu at 1.94 Å, 1 Ca at 2.34 Å
O ×4 at 0.0789 0.5926 0.8748; neighbours 1 Cr at 1.71 Å, 1 Cu at 1.92 Å, 1 Ca at 2.40 Å
O ×4 at 0.3627 0.0928 0.0435; neighbours 1 Cr at 1.66 Å, 1 Cu at 1.94 Å
O ×4 at 0.3173 0.6195 0.2689; neighbours 1 Cr at 1.63 Å, 1 Ca at 2.32 Å
Volume 147.0 Å³ per formula unit, formation energy -1.917 eV/atom

---

### CaCu3Cr2Sb2O12
Space group Pn-3 (No. 201), 40 atoms in the conventional cell, origin choice 2
Cell: a = 7.426 Å
Ca ×2 at 0.7500 0.7500 0.7500; neighbours 12 O at 2.61 Å
Cr ×4 at 0.0000 0.5000 0.5000; neighbours 6 O at 1.98 Å
Cu ×6 at 0.7500 0.7500 0.2500; neighbours 4 O at 1.96 Å
Sb ×4 at 0.5000 0.0000 0.0000; neighbours 6 O at 1.97 Å
O ×24 at 0.2494 0.4274 0.9459; neighbours 1 Cu at 1.96 Å, 1 Sb at 1.97 Å, 1 Cr at 1.98 Å, 1 Ca at 2.61 Å
Volume 204.8 Å³ per formula unit, formation energy -1.825 eV/atom
Same arrangement of atoms: CaCu3Ga2Ru2O12, CaCu3Ga2Nb2O12

---

### CaEuCrZrO6
Space group F-43m (No. 216), 40 atoms in the conventional cell
Cell: a = 7.874 Å
Ca ×4 at 0.5000 0.0000 0.0000; neighbours 12 O at 2.78 Å
Eu ×4 at 0.0000 0.0000 0.0000; neighbours 12 O at 2.78 Å
Zr ×4 at 0.2500 0.2500 0.2500; neighbours 6 O at 2.03 Å
Cr ×4 at 0.7500 0.2500 0.2500; neighbours 6 O at 1.91 Å
O ×24 at 0.9923 0.2500 0.2500; neighbours 1 Cr at 1.91 Å, 1 Zr at 2.03 Å, 2 Ca at 2.78 Å, 2 Eu at 2.78 Å
Volume 122.1 Å³ per formula unit, formation energy -3.107 eV/atom
Same arrangement of atoms: KLaYBiO6, KNdHfSnO6, CaEuDyVO6, BaSrDySbO6

---

### CaCr3F6
Space group P-1 (No. 2), 10 atoms in the conventional cell
Cell: a = 3.417 Å, b = 6.885 Å, c = 6.890 Å, α = 68.86 °, β = 87.85 °, γ = 84.41 °
Ca ×1 at 0.0000 0.0000 0.0000; neighbours 6 F at 2.24–2.27 Å
Cr ×1 at 0.5000 0.0000 0.5000; neighbours 4 F at 2.01 Å
Cr ×1 at 0.0000 0.5000 0.5000; neighbours 4 F at 1.99–2.02 Å
Cr ×1 at 0.0000 0.5000 0.0000; neighbours 2 F at 1.99 Å
F ×2 at 0.0136 0.3444 0.8064; neighbours 2 Cr at 1.99 Å, 1 Ca at 2.27 Å
F ×2 at 0.5235 0.9721 0.7996; neighbours 1 Cr at 2.01 Å, 2 Ca at 2.24 Å
F ×2 at 0.9535 0.7821 0.5300; neighbours 2 Cr at 2.01 Å
Volume 150.5 Å³ per formula unit, formation energy -2.528 eV/atom

## Crystal structures (±0.03 eV per atom)

CaCr2F12
Space group P-1 (No. 2), 15 atoms in the conventional cell
=====
Import Brand and Manufacturer in Sellercloud Manually from Sellercloud as well as Using CSV File.
When we list an item on marketplace we must need to give the Brand Name or Manufacturer name, Sometime we need to give both Informations on marketplace and it is mandatory to give those informations. So it’s obvious when we upload items on different marketplaces from sellercloud we need to push the Brand and Manufacturer name. And before pushing the Brand and Manufacturer name we need to make sure that the system contain the Brand or Manufacturer information in their system database. Let’s discuss the process of creating Brand and Manufacturer in Sellercloud System.
Import Brand name or Create Brand on sellercloud is very easy and simple process. What we need to do here is, going to Setting ->Brands
If we want to create Brand one by one we need to click ‘Add New Brand’ button which is located beside the Search Box.
But if we are retailer and sell multiple Brand then it is time consuming to create Brand one by one. We can create multiple Brands at a time using a Excel or CSV file. And to do that we need to download a Brand Import Template from this page by Clicking ‘Download Sample’
After clicking the ‘Download Sample’ the Template of brand Import will be downloaded. Now we need to populate the Brand Names here like the screenshots provided below.
Now, We need to import the file into sellercloud System. So click on ‘Choose File’ button and then select the file from the directory. Then click ‘Import Brands’.
After clicking on ‘Import Brands’ we will get a notification of successfully Importing Brand.
We are done with Brand Creation !
Import Manufacturer Name on Sellercloud:
Sometimes creating manufacturer in Sellercloud become an issue as in the setting option there are no direct options or buttons on sellercloud to create the Manufacturer. In this article we will discuss how to create Manufacturer on Sellercloud.
Note: If the Manufacturer is already listed on Sellercloud, in that case if we use a feed then we can assign the Manufacturer to specific item. But if manufacturer does not exist on Sellercloud system then we need to create the manufacturer first following the steps stated below. Then we can assign that manufacturer to product.
To create or import Manufacturer name first we need to go to Setting -> Company Settings -> Click on the Company name Url.
After clicking the Company name we will see a Button named as ‘Toolbox’. Now click on the Toolbox and scroll down.
In the Toolbox window, click on Manufacturer Option. We will get two options to add manufacturer on Sellercloud. One is for creating one by one in Sellercloud Interface and another one is for Importing the Manufacturer using Excel or CSV File.
To create Manufacturer in Sellercloud Interface Manually one by one we need to select ‘Add’.
Now write the Manufacturer name on the Suggested field then click on ‘Add New Manufacturer’. In this way we can add Manufacturer Manually in Sellercloud.
Now, if we want to create multiple Manufacturers at a time using Excel CSV file then we need to go to Import option of Toolbox.
From the new page we need to download the Template of adding Manufacturer name. So click on.
Now populate the template with manufacturer information like email, Manufacturer Code
Here we do not use any code or email but if we need we can add those informations also. Now we need to import the file into Sellercloud by clicking the ‘Import Manufacturer List’.
Without creating the Manufacturer or Brand in Sellercloud we can’t find the Name of Manufacturer or Brand name Dropdown in item’s backend in Sellercloud. When we imported the Manufacturer or Brand in Sellercloud system, only after that, we will get the list on dropdown.
Hopefully this article will help everyone who want sellercloud as Listing Management tool. But still if anyone have any confusions please feel free to contact with us.